Image provided by: Hermiston Public Library; Hermiston, OR
About The Hermiston herald. (Hermiston, Or.) 19??-1984 | View Entire Issue (March 17, 1917)
THE HERMISTON HERALD, HERMISTON; OREGON.-- START THE NEW YEAR RIGHT Rent a Safety Deposit Box and have a safe depository for your valuable papers HERMISTON! —- - ..- LOCALS— ===== 3 No. 1, west... 9:55 a. m. No. 2, east... 3:30 No. 15, west 7:05 p. m. No. 6, east... 5:33 No. 16. east... 9:15 From $1.00 to $2.00 Per Year Post Office Hour, General delivery window open week days I to 6. p. m. Sundaysand holiday, from 9 t 10 Mail Mail Mail Mail $09195 closes closes closes closes 9:20 a. m. 6:00 p. m. for No. 1. west. for No. 6. east _ for No. 2, east _. for No. 15, west 2:30 p. m. 6:00 p. m. or Capital & Surplus $30,000 2 to 5 and 7 to 9 each Saturday. J. Roy Raley was down from Pen dleton Wednesday. R. Alexander was down from Pen dleton Wednesday. Millinery Opening F. W. Kehrli, dairy extension worker, was bere this week, visiting among the dairymen. Ila Smith Dean Announces C. J. Johns, former project resident, was here this week looking after property interests. The Spring showing of an attractive display of Mill nery miwss: To be shown by Miss Ada Prann LODGE DIRECTORY UEEN ESTHER CHAPTER No. 101. O. E. S.. meets second Tuesday evening of each month at 8:00 sharp in Skinner hall. Visiting members welcome. Frances Phelps. W. M.% Dello O. Bushnell. Sec. HERMISTON LODGE NO. 138, A. F. A A. M.. 11 meets in Masonic Hall on First Tuesday evening of each month. Visiting brethren wel come. R. C. Walber, Secy. C. H. Skinner. W. M. Sat, March 31st When in need of STATIONERY it will be to your interest to bear in mind that The Herald carries the most complete stock PHONE 262 VINEYARD LODGF NO. 206, I. O. O. F., • meets each Saturday evening in Odd Fellows hall. Visiting members cordially invited. W. R. Longhorn, Sec. Geo. Strohm, Noble Grand when you need any Draying PROFESSIONAL CARDS We are on the job every min ute and can take care of any order. Baggage work a spec ialty. W. J. WARNER Attorney-at-Law Hermiston Dray Line OREGON MESMUTON. C. B. PERCEY J. T. HINKLE Attorney at Law HERMISTON. Shoe Repairing OREGON Better than ever now that the machine is installed. To out of town customers sending work we will return it by next mail, paying postage one way. DR. JAS. A. CAMPBELL DENTIST Office Over First Nat). Bank , ■ ' • • Phone ■■ j — J 9 to 12 a. m. H ours :11 to 5 p. m. STOCK MENS’ WORK AND DRESS | SHOES JUST ADDED Try Our “Neolin" Soles a .on ■ ■ Full Soles and Half Soles. Better than leather | C. O. WAINSCOTT Sam Rodgers Physician and Surgeon Hermiston Hours: 10 to 12 A. M.. 2 to 5 P. M. Rea. Phone, Red 398 Office. Main 2 Office in Bank Bldg. Oregon DALE ROTHWELL Phone Your Ordert OPTICAL SPECIALIST for all kinds of Transfer Work Phono 2852 We are ready at any time to go any where or haul anything. Glasses ground and fitted. Lenses duplicated. American National Bank Building Pendleton, Oregon The City Transfer S. A. Roe, M. D. W. B. BEASLEY Practice limited to ====-====== EYE, EAR. NOSE AND THROAT Judd Bldg. Pendleton, Oraron It is Useless E. S. Taylor, district counsel for the reclamation service, was up from Port land this week looking after legal matters for the local office. The University of Oregon library was increased by 9473 volumes last year. The library now owns 67,969 volumes. During the year 92,829 books were loaned. The M. E. church has taken the old Donovan hall for meeting purposes and the building formerly used for a church is being remodeled into a par sonage. Monday at school Edward Hobbs while playing ball was struck on the bead by the ball ard rendered un conscious for several hour«. He was able to be back in school Thursday. H. G. Newport came home Wednes day after a week in various points looking up prospective contracts. He says the outlook is good for work throughout the Northwest. i 1 -=-=-=-=-============ WILL OPEN . In New Location MONDAY MORNING To send your cream out of town when we are paying Portland prices right here. To do so means the loss of express and at the same time you help build up the other fellow instead of patronizing a local insti tution. East room of brick building, where we will welcome all our old customers and any new ones caring to take ad vantage of our exception ally low prices on every thing in our line. HERMISTON CREAMERY COMPANY OUR GROCERIES ARE FRESH OUR MEATS BEST TO BE HAD Wednesday there were Hermiston house trsck. ware loaded or being alfalfa hay. The five lumber or fuel for use in ton country. 19 cars on the Of these 14 loaded with others were the Hermis- J. T. Hinkle has leased the west eighty of his Butter Creek ranch to Marion F. Marks, a young wheat far mer of the Cold Springs country. Mr. Marks will move onto the place today and begin his spring work. Leathers. —adv tfc Sale or trade, 8 year old mare. H. -advtfc J. Belscamper. Wanted, man to do seeding. F. H. -advtfc Bone. For sale—Buggy and harness for advtfc $20. T. A. Graham. Eight first clase fresh milk cows for -adtfc Leathers. sale. For Sale—400-egg Mandy Lee in cubator; Al condition. Ed H. Graham. -advtfc Wanted—Mower and hay rake, also some pigs. Ray W. Uprague, city. -advtfc Lost, Monday in town, right band gauntlet glove. Leave at Herald office. -ady26c Furnished rooms, including house keeping, for rent. Glasson place. -advtfc Ila Smith Dean announces the spring opening of millinery at the drug store Saturday, March 31. Miss Ada Prann -adv26c will be in charge. For sale at a bargain, four room house on Main street. Plastered throughout, water inside, electric -advtfc lights. Geo A. Cressy. Are You Going to Build a Silo? Do you want to take advantage of the O. W. R. & N. Company’s Free Seed Corn Proposition and man to help fill silo properly in the fall? Come in and see me and I will get the corn for you in time for early planting. R. A. Brownson A FEW BBLS. OF RED CROWN GASOLINE which we quote you at 25c per gallon. below the market on this staple necessity. This is SPRING DRY GOODS arriving in limited quantities. We expect to have a fairly complete stock soon in the early spring merchandise such as ginghams, printed voiles, garberdines, organdies, tub silks and shadow stripes, all suitable for spring wear. A new shipment of celebrated Holeproof silk and fiber hosiery just in. Ribbon department is fairly complete. Warner’s corsets in the good models and all sizes. HOME JOURNAL PATTERNS at the regular prices, 10 and 15 cents. Hermiston Produce & Supply Company Best of Good Service' “The Movie” is Dow at Hermiston Auditorium TWO GOOD SHOWS EACH WEEK Wednesday and Saturday Evenings E. E. McMillen and Chester Brad ford, of Byroo, Wash., came in Friday Good family horse, buggy and har of last week and remained a few days Mr. McMillen was one of the pioneers ness, $80. Enquire Herald office.-ad27p here and is now in the mercantile For Sale—Five milk cows fresh in a business at Byron. -advtflp few days. W. J. Emry. J Pelmulder this week purchased Fine Jersey bull for sale or will the Whipple place where he is now trade for good fresh cow. T. H. Had- living. He intends as soon as possible dox. -advtfc to make extensive changes in the For Sale—Light team and driving place and also move the bouse further harness. Will sell together or separ back. ate. T. H. Donaldson, 8 miles north- O. P. Burris of The Dalles, who, -advtfc east of town with a Mr. Bonney, has purchased “The Immigrant” at The Movie land here, was up the first of the week looking after improvement work. Mr. Wednesday evening with Valeska Bonney will move here in about a Surratt taking the lead. Remember •adv month. Each has 20 acres. the show tonight. Horses to trade for cows. Market * Grocery GARDEN SEEDS are now in order and we can give you a wide range of varieties in D. M. Ferry’s Detroit. C. C. Morse San Francisco, Geo. Sterrett’s Walla Walla, in packages, and Portland Seed Co. bulk seeds. WE HAVE SOME CHOICE WINESAP APPLES at $1 for C grade, $1.25 for fancy, $1.50 for ex. fancy; also few culls 50c box,'purchaser to furnish containers. Library Hours of Hermiston YOU WILL SOON NEED RUBBER BOOTS to keep your feet dry when irrigating. We han- the Ball brand, best grade, the kind that lasts several seasons, at old prices, $4.50 for knee lengths. Wanted —Mao with team to move on ranch. House, well, plenty of shade W T and small fruit. advtfe Umatilla. See the new line of Overlands, $665 f. o. b. Toledo, O. If interested write and we will mail you Overland books and prices. E. J. Hepburn, Dealer, •adv27p Pendleton, Ore. CHURCH NOTICES. METHODIST CHURCH Morning service 11 ». m. 10 a. m.— Sunday-school Theo Parks, Sup’. 6:30 p. m.—Epworth League. Mrs. Paul S. Jones, president. Evening service 7:30 p. m. Prayer meeting Thursday night at 7:30. Choir practice Friday, 7:30 p. m. Columbia school house Sunday school at 2 p. m. Preaching services Sunday afternoon at 3 o’clock. Strangers will be welcome to these services. T. A. Graham, Pastor. BAPTIST CHURCH Sunday school, 10 a. m. Mrs Mumms, Supt. Morning service, 11 o'clock. “The Great Commission." Young Peoples meeting, 6:30 p. m. Evening service, 7:30 o’clock. . “A Great Conflict.” Prayer meeting Thursday eve., 7:30. To all who mourn and need comfort —to *11 who are tired and need rest— to all who are friendless and want friendship—to all who are lonely and want companionship—to all who are homeless and want sheltering love— to all who pray and to all who do not, but ought—to all who err and need a Sivior, and to “whosoever will”-this church opens wide its doors, and in the name of Jesus the Lord, saya “Wei come.” L. S. Chapman Special music. CATHOLIC CHURCH Hermiston, 8:00 a. m Umatilla, 10:00 a. m. Everybody welcome to these ser Thoroughbred White Wyandotte ________ White Wyandotte vices. cockreis for sale. eggs, 81 for 15. Leave word at barber CHRISTIAN SCIENCE -ad*-tf-c shop. Services held in Civic Center hall. Day old chicks 10c. Leghorns from O. A. C. cockerels out of “Oregonia” who laid 1000 eggs in fiv years. Rhode Is and Reda from Vibert cockerels My breeding bene paid a net profit 50c each in month of January. Your eggs incubated 5c each ic lots of 50 or more. Start an incubator every Monday. F. C. Park. -adv26c Sunday, 10:45 a. m. Subject, “Substance.” Sunday, March 18. at 2:30 p. m. Mr Paul Stark Seely, member of the board of lectureship of the Mother church, the First Church of Christ, Scientists, will lecture on Christian Science at the Hermision auditorium. Everybody cordially invited. Phone Main 34 IRRIGATION MADE EASY BY THE USE OF HANNA’S PATENT PORTABLE CANVASS DAM, Cheap, efficient and reliable will check the water in any reasonable dich. Can be placed or taken up by a ten year old boy. Sent to any address C. O. D. by parcel post. If money accompanies the order postage will be prepaid. Made in ten different widths: 116 inches wide, $4; 108 inches, $3.75; 100 inches, $3.50; 92 inches, $3.25; 72 inches, $3; 60 inches, $2.75; 52 inches, $2.50; 46 inches, $2.25; 40 inches, $2; 130 inches, extra heavy, $5. Be sure and order wide enough. Address GEO. W. HANNA. VALE. OREGON NOTICE OF SHERIFFS SALE. spective tracts of real property, to-wit : FIKST TRACT: The N. 12 of the SE. In the Circuit Court of the State of Ore- % of the NE. 1 of the NE. % of Section gon, for Umatilla County. 5, Township 4 North. Range 29 East of the The First National Bank of Seattle, a corporation, and Maxwell Land & Irriga- Willamette Meridian, containing 5 aerea in Hon Co., a corporation, Plaintiffs, vs. more or lesa according to government sur- In Umatilla County, State of Oregon. Anthony Wayne Fruit Company, a corpor vey. ation; First National Bank of Hermiston, a Umatilla County, State of Oregon. SECOND TRACT: The NE. U of the corporation; Alfred 8. Johnson and Emma Johnson, his wife, Anna E. Hansom, a single NW. 1 of the NW. 1 of Section 4, Town ship 4 North, Range 29 East of the Wil- woman ; Edward S. Keller and Jane Doe Keller, his wife ; Charles A. Keller, a single lamette Meridian, containing 11.81 acres more or less according to government sur man. Defendants. By virtue of an execution, Judgment, or vey In Umatilla County, State of Oregon. der, decree- and order of sale issued out of " ' THIRD TRACT: S 19 of the HE. ' the above entitled court In the above en of the NE. 1 of the NW. 1 of Section I titled cause to me directed and dated the and that fractional part of the NE. 14 of 6th day of March, 1917, upon a judg the BE. 14 of the NW. Y of said Section ment and decree rendered and entered in 4 lying N. of the N. boundary of the IT. M. said court on January 26th, 1917, in favor R. S. Canal "A” all lu T. 4 N. It. 29 E. W. of the plaintiffs and against the defendant, M. containing 5.52 acres more or less ne- Anthony Wayne Fruit Company, a corpor cording to government survey. In Umatilla ation, on plaintiffs’ first cause of suit, (or County. State of Oregon. the sum of $666.66 with interest thereon at FOURTH TRACT ; The N. W of the RE, the rate of 7 per cent per annum from De 1 of the NE. % of the NW. Ya of Section cember 22, 1910, and the further sum of 4, Township 4 North Range 29 East of the 150.00 attorney's fees, and against said de Willamette Meridian, containing 5 acres fendant Anthony Wayne Fruit Company, a NOW, THEREFORE, by virtue of said corporation on plaintiffs’ second cause of suit for the sum of 31386.54 with interest execution, judgment, order, decree and or thereon from December 22, 1910, at the der of sale and In compliance with the com rate of 7 per cent per annum, and the fur mand of said writ, I will, on the 7th day of 1917, at 2 o'clock P. M. at the ther sum of $100.00 attorney's fees and April, door of Hie County Court House In against said defendant Anthony Wayne front Pendleton, County, State of Ore Fruit Company, a, corporation, on plain gon. make Umatilla separate sales In the order In riffs’ third cause of suit for the sum of $736 which said tracts have been hereinabove with interest thereon from December 22. described, at public auction, subject to re 1910. at the rale of 7 per cent per annum demption to the highest bidder or bidders and the further sum of $75 attorney's fees; for cash In hand, all the right, title and In and against said defendant, Anthony Wayne terest which the above named defendanta or Fruit Company, a corporation on plaintiffs' either of them had on the 22nd day of De- fourth cause of suit for the sum of $666.66 cember, 1910, the date of the mortgage, with interest thereon from December 22, herein foreclosed or since that date had In 1910, st the rate of 7 per cent per annum and to the above described respective tracts and the further sum of $50.00 attorney’s of property or the said above described fees, and against all of the defendants above property or any part thereof, to satisfy sail named that said defendants and each and execution, judgment, order, and decree, in- ail of them be forever barred and foreclosed tereats, coats and accruing costs. from any and all right, title, interest, equi Dated March 6.1917. ty and equity of redemption to the land T. D TAYLOR. described In said four respective causes of Sheriff of Umatilla County. State of suit and hereinafter described as First Oregon. Tract, Second Tract. Third Tract and By A. C. Funk, Dep. Fourth Tract, respectively, and the said writ, commanding me to make respective First issue March 10, 1917. sales of the four following described re Last issue April 7.1917. Everybody Wants Fresh, Hot “Butter-Kist” Pop Corn It’s real pop corn at last! The best you ever tasted. Nothing but the big, fluffy, white flakes of the best corn grown; ------------— crisp, crackling, clean. Popped in a wonderful machine that automatically removes all burnt grains or “bachelors,’’ and that butters every kernel just right. All without a touch of the hand. Come in and see it work Only best quality creamery butter used. You’ll like "Butter-Kist"—a big. generous bag for 5c. at HITT’S CONFECTIONERY

How many lines below contain "methane"?

## Reaction enthalpies from bond strengths, calculated (gas phase, 298.15 K, bond dissociation enthalpies in kcal/mol, from a machine-learned potential, ±0.5 kcal/mol)

C#CC1CCCC(C=O)C1 + F → O=CF + C#CC1CCCCC1: ΔH -0.5 kcal/mol
  broken: C-C in C#CC1CCCC(C=O)C1 82.7, F-H in F 136.3
  formed: C-F in O=CF 120.5, C-H in C#CC1CCCCC1 99.0

C#CC1CCCC(CO)C1 + ClCl → OCC1CCCC(Cl)C1 + C#CCl: ΔH -13.6 kcal/mol
  broken: C-C in C#CC1CCCC(CO)C1 124.5, Cl-Cl in ClCl 57.8
  formed: C-Cl in OCC1CCCC(Cl)C1 86.3, C-Cl in C#CCl 109.6

-----

Reaction energies (calculated, isolated molecules, 298.15 K, ±3 kJ/mol)

{"reaction": "COC(C)CC(=O)O + ClCl (chlorine) -> COC(C)(Cl)CC(=O)O + Cl (hydrogen chloride)", "delta_h_kj_per_mol": -137.7}
{"reaction": "COC(C)CC(=O)O -> COC(C)C + O=C=O (carbon dioxide)", "delta_h_kj_per_mol": -28.0}
{"reaction": "COC(C)CC(=O)O + C (methane) -> CC (ethane) + COCCC(=O)O", "delta_h_kj_per_mol": 25.2}
{"reaction": "COC(C)CC(=O)O + CN (methylamine) -> CNC(=O)CC(C)OC + O (water)", "delta_h_kj_per_mol": -30.8}
{"reaction": "COC(C)CC(=O)O + CO (methanol) -> COC(=O)CC(C)OC + O (water)", "delta_h_kj_per_mol": -20.8}
{"reaction": "COC(C)CC(=O)O + ClCl (chlorine) -> CC(CC(=O)O)OCCl + Cl (hydrogen chloride)", "delta_h_kj_per_mol": -134.0}
{"reaction": "COC(C)CC(C)(C)C + ClCl (chlorine) -> COC(C)(Cl)CC(C)(C)C + Cl (hydrogen chloride)", "delta_h_kj_per_mol": -138.3}
{"reaction": "COC(C)CC(C)(C)C + ClCl (chlorine) -> COC(C)CC(C)(C)CCl + Cl (hydrogen chloride)", "delta_h_kj_per_mol": -125.7}
{"reaction": "COC(C)CC(C)(C)C + C (methane) -> CC (ethane) + COCCC(C)(C)C", "delta_h_kj_per_mol": 20.9}
{"reaction": "COC(C)CC(C)C + ClCl (chlorine) -> COC(C)(Cl)CC(C)C + Cl (hydrogen chloride)", "delta_h_kj_per_mol": -141.8}
{"reaction": "COC(C)CC(C)C + ClCl (chlorine) -> CC(C)CC(C)OCCl + Cl (hydrogen chloride)", "delta_h_kj_per_mol": -132.8}
{"reaction": "COC(C)CC(C)C + C (methane) -> CCC (propane) + CCC(C)OC", "delta_h_kj_per_mol": 17.1}
{"reaction": "COC(C)CC(F)(F)F + ClCl (chlorine) -> COC(C)C(Cl)C(F)(F)F + Cl (hydrogen chloride)", "delta_h_kj_per_mol": -99.5}
{"reaction": "COC(C)CC(F)(F)F + ClCl (chlorine) -> COC(CCl)CC(F)(F)F + Cl (hydrogen chloride)", "delta_h_kj_per_mol": -115.1}
{"reaction": "COC(C)CC(F)(F)F + C (methane) -> CC (ethane) + COCCC(F)(F)F", "delta_h_kj_per_mol": 20.3}
{"reaction": "COC(C)CC(N)=O + ClCl (chlorine) -> COC(CCl)CC(N)=O + Cl (hydrogen chloride)", "delta_h_kj_per_mol": -113.1}
{"reaction": "COC(C)CC(N)=O + ClCl (chlorine) -> CC(CC(N)=O)OCCl + Cl (hydrogen chloride)", "delta_h_kj_per_mol": -136.7}
{"reaction": "COC(C)CC(N)=O + O (water) -> COC(C)CC(=O)O + N (ammonia)", "delta_h_kj_per_mol": 7.2}
{"reaction": "COC(C)CC(N)=O + C (methane) -> CC (ethane) + COCCC(N)=O", "delta_h_kj_per_mol": 23.2}
{"reaction": "COC(C)CC(N)=O + C (methane) -> CC(N)=O (acetamide) + COC(C)C", "delta_h_kj_per_mol": 16.7}
{"reaction": "COC(C)CN(C)C + ClCl (chlorine) -> COC(C)C(Cl)N(C)C + Cl (hydrogen chloride)", "delta_h_kj_per_mol": -146.6}
{"reaction": "COC(C)CN(C)C + ClCl (chlorine) -> CC(CN(C)C)OCCl + Cl (hydrogen chloride)", "delta_h_kj_per_mol": -142.1}
{"reaction": "COC(C)CN(C)C + C (methane) -> CC (ethane) + COCCN(C)C", "delta_h_kj_per_mol": 24.7}
{"reaction": "COC(C)CN(C)C + C (methane) -> CN(C)C (trimethylamine) + COC(C)C", "delta_h_kj_per_mol": 11.2}
{"reaction": "COC(C)CNC(C)=O + ClCl (chlorine) -> COC(CCl)CNC(C)=O + Cl (hydrogen chloride)", "delta_h_kj_per_mol": -111.1}

8